Digital Marketing for Personal Injury Attorneys: Your Guide to Consistent Growth

Timothy Carter
April 10, 2024

As a personal injury lawyer, you do good work.

But if you want to make more money and thrive in this highly competitive environment, you'll need a plan for attracting more clients.

Obviously, you can't stage more accidents – nor would you want to (we hope…).

But what you can do is implement a strategy to increase your visibility, increase traffic, and eventually land more clients who have suffered personal injuries as a result of someone else's negligence.

Digital marketing is the way to do it.

But unless you got a dual degree in law and business marketing, you may not know where to start.

That's where we come in.

With our guidance, and a bit of help, you can become the architect of your own digital marketing strategy and take your personal injury law firm to a path of consistent growth.

Personal Injury Attorneys: The Marketing Dilemma

Marketing poses a handful of difficulties for personal injury attorneys.

Everywhere you look, from the billboards on your commute to the ads displayed in your search engines, you'll find ads from personal injury attorneys with cartoonishly serious faces and stubborn insistence that “you deserve compensation.”

Fair enough.

But this makes it hard for you, a competing personal injury attorney with similar, if not better credentials.

·       How do you reach your people? You're probably looking for a specific target demographic. Maybe you specialize in specific types of personal injuries, like those associated with car accidents and truck accidents. Maybe you cater to a specific local demographic. Whatever the case, you'll need a strategy in place to reach only the most relevant people to your personal injury practice.

·       How do you stand out? It’s one thing to make your brand visible. It’s another to make your brand stand out in a crowd of similar competitors. And in the personal injury field, there are plenty of competitors to contend with. How on earth are you going to stand out and make your message seem unique?

·       How do you get value out of every dollar you spend? Anyone can see impressive marketing results if they spend enough money on visibility and placement. The real trick is to get the maximum amount of value out of every dollar you spend. Spending millions on a campaign to generate a few hundred leads pales in comparison to spending thousands on a campaign that generates almost as many.

The piece is interrupted here by a table of results:
# BaJO3 (R-3c), J = Ce, Pr, Nd and Tb (calculated, ±0.03 eV per atom)

{"compound": "BaCeO3", "a (Å)": "6.232", "c (Å)": "15.021", "J–O distance (Å)": "2.24", "energy of formation (eV per formula unit)": "-17.52"}
{"compound": "BaPrO3", "a (Å)": "6.202", "c (Å)": "14.945", "J–O distance (Å)": "2.22", "energy of formation (eV per formula unit)": "-16.16"}
{"compound": "BaNdO3", "a (Å)": "6.200", "c (Å)": "14.927", "J–O distance (Å)": "2.22", "energy of formation (eV per formula unit)": "-15.37"}
{"compound": "BaTbO3", "a (Å)": "6.058", "c (Å)": "14.740", "J–O distance (Å)": "2.15", "energy of formation (eV per formula unit)": "-16.69"}

# Reaction energies between solids at 0 K

BaO + CdO → BaCdO2
Formation energies (kcal/mol): BaO -132.1; CdO -61.4; BaCdO2 -197.6.
ΔE = 1×(-197.6) − 1×(-132.1) − 1×(-61.4) ≈ -4 ± 1.5 kcal/mol

2 CdO + K2O → K2Cd2O3
Formation energies (kcal/mol): CdO -61; K2O -84; K2Cd2O3 -216.
ΔE = 1×(-216) − 2×(-61) − 1×(-84) = -10 ± 3 kcal/mol

As2O5 + 2 CuO → Cu2As2O7
Formation energies (kcal/mol): As2O5 -218.1; CuO -37.1; Cu2As2O7 -318.6.
ΔE = 1×(-318.6) − 1×(-218.1) − 2×(-37.1) ≈ -26 ± 4 kcal/mol

PdBr2 + 2 GaBr3 → PdGa2Br8
Formation energies (kcal/mol): PdBr2 -27; GaBr3 -89; PdGa2Br8 -206.
ΔE = 1×(-206) − 1×(-27) − 2×(-89) = -1 ± 1.8 kcal/mol

# BaZO3 (Pm-3m), Z = Sc, V, Fe, Cu and Zn (±0.7 kcal/mol per atom)

| compound | a (Å) | Z–O distance (Å) | energy of formation (kcal/mol) |
| --- | --- | --- | --- |
| BaScO3 | 4.174 | 2.09 | -355 |
| BaVO3 | 3.915 | 1.96 | -338 |
| BaFeO3 | 3.927 | 1.96 | -252 |
| BaCuO3 | 3.952 | 1.98 | -163 |
| BaZnO3 | 4.045 | 2.02 | -185 |

An Introduction to Digital Marketing for Personal Injury Attorneys

Digital marketing is a huge umbrella, which is partially why we're so confident in saying that it's the ideal solution for generating new business as a personal injury attorney. Through a combination of strategies in the online world, you should be able to make your services more visible, reach a more relevant audience, and generate more traffic and leads with minimal inputs.

Some of the most popular and effective digital marketing strategies for personal injury attorneys include:

·       Search engine optimization (SEO). Search engine optimization (SEO) prioritizes increasing your rankings in search engine results pages (SERPs). The higher you rank, the more visible you are, and the more traffic you generate. Developing content, building links, and fine-tuning the technical aspects of your website are the most important tools in your arsenal here.

·       Content marketing. As you might be able to already tell, content marketing and SEO go hand in hand; it's almost impossible to see SEO results without good content, and the benefits of your content will increase as you gain more traffic from SEO. The goal of content marketing is to create an inbound stream of interested, relevant people and persuade them to take action when they read about your services.

·       Pay per click (PPC) ads. PPC ads are so named because they allow you to place ads, while only paying for the results you actually see. You can place these ads in search engines, social media platforms, and many other places online, capitalizing on very specific types of people with strategically targeted ads.

·       Legal directories and referral networks. You're likely already participating in some of the online legal directories and referral networks that exist. If you're not, now is the time to get involved; this is a digital marketing strategy, too.

·       Email marketing. Consistent email marketing doesn't quite offer the immediate impact that SEO and PPC ads do, especially in the personal injury field, but it's so cheap and easy to get started, it might as well be part of your digital marketing arsenal.

·       Social media marketing. It's free to claim a profile on social media and start posting, so it pays to get involved here as well. It's a great channel for distributing your content, reaching new people, and establishing your expertise.

·       Influencer marketing. Similarly, some personal injury attorneys benefit from practicing influencer marketing. The general idea here is to collaborate and work with highly visible people who are at least somewhat relevant to your practice.

Each of these approaches has something to offer and specific limitations. As a simple example, SEO is extremely cost effective in the long term, but takes a while to start up, while PPC ads start up immediately with lower long-term cost effectiveness (at least comparatively).

Accordingly, it's usually in your best interest to incorporate a variety of different digital marketing strategies in complementary functions.

In simple terms? Use a bunch of channels at once.

The Benefits of Digital Marketing for Personal Injury Attorneys

Why is digital marketing so effective for personal injury attorneys?

·       Accessibility. Anyone can get started with digital marketing, even with little to no marketing skills or background. Placing PPC ads and writing online content is instantly accessible, even if you're not immediately highly effective. If you're willing to work with a digital marketing agency (wink wink), you can get access to polished, professional work and a sound, high-level strategy even if you're working with a limited budget.

·       Cost effectiveness. The results you get from a competent digital marketing strategy more than pay for the initial costs. Careful planning and a commitment to ongoing fine-tuning entitles you to an impressive return on investment (ROI).

·       Strategic versatility. As you've already seen, digital marketing offers practically unlimited strategic versatility. There are dozens of channels and tactics to choose from, and you can combine them in an infinite range of arrays. On top of that, each tactic offers ample flexibility; for example, you can choose to produce content covering any number of different topics using any number of different tones, voices, and persuasive techniques.

·       Omnichannel options. If you want to dominate the digital landscape in your personal injury niche, you can take advantage of an omnichannel approach. Essentially, this means taking advantage of many channels simultaneously, relying on the same underlying digital marketing philosophies and architecture to dictate your practice throughout all of them.

·       Adaptability and scalability. Don't like the way your strategy is going? Change it. Want to generate 10 times as many leads? Scale up. Digital marketing offers both adaptability and scalability, so your strategies can grow with your business and you'll never be left in a stagnant, unchanging purgatory – unless you choose to stay there.

·       Data and analytic potential. We also love digital marketing for personal injury attorneys because of the data and analytic potential. The digital environment means you'll be able to measure hundreds of different variables and compare them at your leisure; you'll instantly be able to recognize which of your strategies are most effective and which ones are falling flat, so you can adjust your approach and budget to incrementally increase your efficiency.

Note that all of these benefits increase with time spent and experience gained.

You might be happy with the digital marketing results you get right away, but you're going to be floored by the results you get after many years of diligent, continued effort.

General Strategies for Success in Personal Injury Attorney Digital Marketing

If you want any of your digital marketing tactics to be successful, you're going to need to abide by these golden rules:

·       Get to know your audience. There’s simply no substitute for proper market research. Your target audience is people who need a personal injury attorney, yes, but who are these people? Where do they live? How do they think? How can they be persuaded? The better you know your audience, quantitatively and qualitatively, the better your ads are going to be.

·       Differentiate your brand. As we mentioned, there are thousands of personal injury attorneys fighting for digital spaces online – and they’re all advertising at least as aggressively as you are. The solution is to differentiate your brand; there are tons of personal injury firms out there, so what makes yours different? Types of cases? Size? Expertise? Client service? Find a way to concisely communicate your distinct advantages to your clients.

·       Create a high-level messaging strategy. All your ground-level digital marketing tactics are going to be limited in effectiveness by your high-level marketing strategy. What is your brand identity and how should that manifest across channels?

·       Set specific goals. You’ll perform much better if you have specific goals in mind. What does “success” look like to you? How high of an ROI are you targeting? What are the most important metrics for your success and how much do you want those metrics to rise?

·       Go omnichannel. There are too many awesome digital marketing channels and tactics to artificially limit yourself to one or two. If you go omnichannel, you’ll build up a much more robust presence – and you’ll end up seeing much better results.

·       Control your spending. In digital marketing, you get what you pay for. You probably understand; if a personal injury attorney is charging a flat rate of $10 for their services, you would advise your clients to be skeptical. But at the same time, blindly throwing money at digital marketing isn’t going to yield the results you want. You need a significant budget, but one that's thoughtful and controlled; in other words, you need to spend money strategically.

·       Work with pros (when possible). It's typically a good use of money to work with a professional team of digital marketing experts. While it's technically possible to go to the DIY route with digital marketing, we make no promises for the results you can see on your own.

·       Measure and analyze. How can you tell if a strategy is working? How do you know which aspects of your approach to update and improve? Data. You need to measure and analyze everything, and use objective data to fuel your future strategy.

·       Adapt. Digital marketing is always changing. You'll have new competitors, new business considerations, new knowledge, and new platforms to contend with. If you don't adapt, you won't see your full digital marketing potential.

Getting Listings in Legal Directories as a Personal Injury Attorney

There are many legal directories worth considering, but most of them share a similar purpose and offer a similar path to entry. You'll usually have to pay for this exposure, but it's typically worth it to get listed on at least a handful of these directories.

One of the most important strategies for success here is to fully flesh out your profile:

(simulation data from elsewhere)
<<<
Median bond lengths in relaxed crystals (calculated, from a machine-learned potential)

Co(II)–S: neighbours 4; average length, median 2.33 Å; average length, middle 80% 2.26–2.36 Å; crystals 17; example CoGa2S4. Co(II)–S: neighbours 6; average length, median 2.51 Å; average length, middle 80% 2.34–2.59 Å; crystals 8; example CoNd4S7.

| bond | neighbours | average length, median (Å) | average length, middle 80% (Å) | crystals | example |
| --- | --- | --- | --- | --- | --- |
| Cr(II)–N | 2 | 1.85 | 1.79–1.93 | 4 | ZnCr2N2 |
| Cr(II)–N | 3 | 1.95 | 1.89–1.98 | 6 | Mg2CrN2 |

{"bond": "Dy–Cl", "neighbours": "6", "average length, median (Å)": "2.61", "average length, middle 80% (Å)": "2.60–2.63", "crystals": "24", "example": "Cs2KDyCl6"}
{"bond": "Dy–Cl", "neighbours": "7", "average length, median (Å)": "2.72", "average length, middle 80% (Å)": "2.67–2.88", "crystals": "9", "example": "KDy2Cl7"}
{"bond": "Dy–Cl", "neighbours": "8", "average length, median (Å)": "2.84", "average length, middle 80% (Å)": "2.77–2.97", "crystals": "5", "example": "DyAl3Cl12"}

Er(III)–Cl: neighbours 6; average length, median 2.59 Å; average length, middle 80% 2.58–2.62 Å; crystals 22; example Cs2ErCl5. Er(III)–Cl: neighbours 7; average length, median 2.70 Å; average length, middle 80% 2.69–2.71 Å; crystals 4; example KEr2Cl7.

Fe(II)–Se: neighbours 4; average length, median 2.46 Å; average length, middle 80% 2.41–2.51 Å; crystals 9; example BaFe2Se3.

| bond | neighbours | average length, median (Å) | average length, middle 80% (Å) | crystals | example |
| --- | --- | --- | --- | --- | --- |
| Gd–Cl | 6 | 2.64 | 2.63–2.67 | 21 | Rb2AgGdCl6 |
| Gd–Cl | 7 | 2.74 | 2.70–2.76 | 9 | Ba2GdCl7 |


Crystal structures of TiCu2In (calculated, from a machine-learned potential, ±3 kJ/mol)

A) Fm-3m, 59.2 Å³ per formula unit, relative energy 0.0 kJ/mol; a = 6.185 Å
   Ti (0.000, 0.000, 0.000): 8 Cu at 2.68 Å, 6 In at 3.09 Å
   In (0.000, 0.500, 0.000): 8 Cu at 2.68 Å, 6 Ti at 3.09 Å
   Cu (0.750, 0.750, 0.750): 4 Ti at 2.68 Å, 4 In at 2.68 Å, 6 Cu at 3.09 Å
B) P4/mmm, 61.2 Å³ per formula unit, relative energy 57.1 kJ/mol; a = 3.154 Å, c = 6.152 Å
   Ti (0.500, 0.500, 0.500): 8 Cu at 2.65 Å, 2 In at 3.08 Å, 4 Ti at 3.15 Å
   In (0.500, 0.500, 0.000): 8 Cu at 2.77 Å, 2 Ti at 3.08 Å, 4 In at 3.15 Å
   Cu (0.000, 0.000, 0.732): 4 Ti at 2.65 Å, 4 In at 2.77 Å, 6 Cu at 2.86–3.30 Å

Relaxed crystal structures (±0.05 eV/atom)

### Ti2NiIn
Space group Fm-3m (No. 225), 16 atoms in the conventional cell
Cell: a = 6.392 Å
Ti ×8 at 0.7500 0.7500 0.2500; neighbours 4 Ni at 2.77 Å, 4 In at 2.77 Å, 6 Ti at 3.20 Å
In ×4 at 0.5000 0.5000 0.0000; neighbours 8 Ti at 2.77 Å, 6 Ni at 3.20 Å
Ni ×4 at 0.0000 0.0000 0.5000; neighbours 8 Ti at 2.77 Å, 6 In at 3.20 Å
Volume 65.3 Å³ per formula unit, formation energy -0.146 eV/atom
Same arrangement of atoms: HfRu2Sn, Hf2TcRe, LiPdZn2, Tm2RhPt

### FeH4SO4
Space group P-1 (No. 2), 40 atoms in the conventional cell
Cell: a = 4.952 Å, b = 6.083 Å, c = 14.394 Å, α = 89.97 °, β = 89.89 °, γ = 77.01 °
Fe ×2 at 0.8117 0.7180 0.4497; neighbours 4 O at 1.98–2.13 Å, 2 H at 2.08 Å
Fe ×2 at 0.6890 0.7820 0.9498; neighbours 4 O at 1.98–2.13 Å, 2 H at 2.08 Å
H ×2 at 0.0633 0.6414 0.3187
H ×2 at 0.4382 0.8580 0.8186
H ×2 at 0.0170 0.2228 0.1553; neighbours 1 Fe at 2.09 Å
H ×2 at 0.4812 0.2772 0.6555; neighbours 1 Fe at 2.09 Å
H ×2 at 0.4069 0.9690 0.8439
H ×2 at 0.0961 0.5310 0.3444
H ×2 at 0.0532 0.6778 0.8741; neighbours 1 Fe at 2.08 Å
>>>

·   Your profile picture. People want to see who they're working with! Include a professional headshot every time.

·   Your headline. You may have a lot of impressive credentials and a history of winning cases, but some people don't have the attention span to make it that far. That's why you need a punchy, immediately compelling headline.

·   About You. Once you win them with the headline, you can detail all those credentials and past experiences. Show off what makes you both competent and unique.

·   Videos. Today's internet users prioritize visual content over written content. Regardless of your personal feelings on that, you should include some photos and videos in your profile.

·   Reviews. Do you have happy clients? Show off your best reviews and testimonials here.

·   Contact information. And of course, make sure you have reliable, up-to-date contact information available for anyone who wants to reach you. Offer multiple communication channels to cater to unique individual preferences.

Starting a Content Marketing and SEO Strategy for Personal Injury Attorneys

Content marketing and SEO are complementary and mutually beneficial strategies that strongly synergize with each other. In fact, you'll see incidental SEO benefits just by developing any content.

But you don't want just any content. You want to see the best possible results.

That means you should focus on the following:

·       Analyze your top competitors. Spend time reviewing what your competitors are doing. In some cases, you'll want to replicate their tactics so you can leech off of them; in other cases, you'll want to differentiate your strategy to mitigate their influences. In all cases, you can learn a lot simply by looking at what your rivals are already doing.

·       Choose strategically valuable keywords. In SEO, your results are going to be fundamentally limited by the keywords and phrases you choose to target. Ideally, you'll select keywords that are high in search volume and low in competition, capitalizing on the biggest stream of relevant traffic for the lowest amount of effort. Sounds like a good deal, right?

·       Develop high-quality content consistently. The quality of your content has a massive impact on your results, dictating your effectiveness and optimizing for both relevance and authority – but also influencing what readers think of your brand when they encounter it for the first time. Provide value, be original, engage with your target audience directly, and maintain a consistent publication schedule so you're always putting out new stuff.

·       Capture and capitalize on interest. SEO mostly focuses on getting people to your website, but content should also focus on motivating visitors to take action. Aptly named calls to action (CTAs) embedded in your best content pieces can help you do this.

·       Build links. Link building is indispensable for any SEO campaign. Links are the only consistently reliable way to build your authority and perceived trustworthiness so Google ranks you above competitors writing about very similar topics. Be warned, however; a sloppy or manipulative approach to link building can actively work against you, so you'll need to use white hat tactics and exercise caution for sustainable results.

·       Get local. Many personal injury attorneys benefit from focusing on local dynamics. Local SEO relies on many of the same tactics as national SEO – but it demands some attention to other areas, like optimizing local citations.

Starting a PPC Ad Strategy for Personal Injury Attorneys

PPC ads are a strong foil to any SEO strategy, given their propensity for immediate startup and incredible targeting potential.

Here's how you can get started with some excellent momentum:

·       Thoroughly research keywords. Your keyword targets are important for SEO, but they're arguably even more important for PPC ads. Choosing the wrong keywords could put you in front of the wrong audience, wreck your budget, or both. Accordingly, keyword research needs to be your top priority, especially early on.

·       Develop a budget and bidding strategy. Do you want to practice automatic bidding or manual bidding? Should you optimize for clicks or cost per acquisition? And of course, if you're totally unfamiliar with digital marketing, your first priority is probably figuring out what the hell we're talking about. If you're feeling overwhelmed at this point, don't worry, it's a bit natural. But once you get into the mix, you'll need to dig deep to develop a thorough budgeting and bidding strategy.

·       Start small. PPC advertising is a long-term scientific experiment, and it's unlikely that your very first efforts are going to be efficient, or even effective. Accordingly, you should aim to start small and only scale up once you have some data to work with.

·       Refine your copy. Good copywriting is the difference between a game-changing PPC ad and a stale, mediocre one. You'll need to work with experienced copywriters or commit to ongoing AB testing to develop a proper approach and ad copywriting rhythm.

If you want to be an effective personal injury attorney, you should devote most of your time to your practice – and let your marketing be handled by dedicated professionals.

That’s why we’re here.

We help personal injury attorneys like you with digital marketing and client acquisition – so you can focus on doing what you do best.

Ready to learn more? Shoot us a message today!


Timothy Carter

Chief Revenue Officer

Timothy Carter is a digital marketing industry veteran and the Chief Revenue Officer at Marketer. With an illustrious career spanning over two decades in the dynamic realms of SEO and digital marketing, Tim is a driving force behind Marketer's revenue strategies. With a flair for the written word, Tim has graced the pages of renowned publications such as Forbes, Entrepreneur, Marketing Land, Search Engine Journal, and ReadWrite, among others. His insightful contributions to the digital marketing landscape have earned him a reputation as a trusted authority in the field. Beyond his professional pursuits, Tim finds solace in the simple pleasures of life, whether it's mastering the art of disc golf, pounding the pavement on his morning run, or basking in the sun-kissed shores of Hawaii with his beloved wife and family.